# Given
+++
## GLuRu2, G = Sm, Dy, Ho and Tm, space group Fm-3m (No. 225) (computed, from a machine-learned potential, ±0.05 eV/atom)

compound,a (Å),G–Ru distance (Å),formation energy from the elements (eV/atom)
SmLuRu2,6.718,2.91,-0.290
DyLuRu2,6.667,2.89,-0.359
HoLuRu2,6.657,2.88,-0.372
TmLuRu2,6.632,2.87,-0.387

* * *

## XDyTl2, X = La, Pr, Nd and Lu, space group Fm-3m (No. 225)

| compound | a (Å) | volume per formula unit (Å³) | energy of formation (eV/atom) |
| --- | --- | --- | --- |
| LaDyTl2 | 7.678 | 113.1 | −0.536 |
| PrDyTl2 | 7.600 | 109.7 | −0.550 |
| NdDyTl2 | 7.580 | 108.9 | −0.551 |
| LuDyTl2 | 7.433 | 102.6 | −0.479 |

* * *

## TMn2, T = Pr, Nd, Sm, Tb, Dy, Ho, Er, Tm, Yb and Lu, space group P6_3/mmc (No. 194)

| compound | a (Å) | c (Å) | T–Mn distance (Å) | formation energy (eV/atom) |
| --- | --- | --- | --- | --- |
| PrMn2 | 5.584 | 9.144 | 3.27 | 0.035 |
| NdMn2 | 5.561 | 9.076 | 3.26 | 0.031 |
| SmMn2 | 5.505 | 8.950 | 3.22 | 0.011 |
| TbMn2 | 5.458 | 8.644 | 3.12 | -0.013 |
| DyMn2 | 5.422 | 8.590 | 3.10 | -0.025 |
| HoMn2 | 5.393 | 8.563 | 3.09 | -0.030 |
| ErMn2 | 5.364 | 8.546 | 3.08 | -0.042 |
| TmMn2 | 5.333 | 8.531 | 3.07 | -0.049 |
| YbMn2 | 5.450 | 8.696 | 3.14 | 0.133 |
| LuMn2 | 5.268 | 8.526 | 3.06 | -0.057 |

* * *

## AMn6Sn4Ge2, A = Sm, Tb, Dy, Ho, Er, Tm and Lu, space group P6/mmm (No. 191) (±0.05 eV per atom)

- SmMn6Sn4Ge2: a 5.377 Å, c 8.718 Å, A–Sn distance 2.94 Å, formation energy from the elements -3.85 eV per formula unit
- TbMn6Sn4Ge2: a 5.359 Å, c 8.692 Å, A–Sn distance 2.92 Å, formation energy from the elements -3.90 eV per formula unit
- DyMn6Sn4Ge2: a 5.356 Å, c 8.687 Å, A–Sn distance 2.92 Å, formation energy from the elements -3.91 eV per formula unit
- HoMn6Sn4Ge2: a 5.350 Å, c 8.680 Å, A–Sn distance 2.91 Å, formation energy from the elements -3.91 eV per formula unit
- ErMn6Sn4Ge2: a 5.345 Å, c 8.672 Å, A–Sn distance 2.90 Å, formation energy from the elements -3.90 eV per formula unit
- TmMn6Sn4Ge2: a 5.342 Å, c 8.667 Å, A–Sn distance 2.90 Å, formation energy from the elements -3.85 eV per formula unit
- LuMn6Sn4Ge2: a 5.335 Å, c 8.643 Å, A–Sn distance 2.88 Å, formation energy from the elements -3.77 eV per formula unit

* * *

## AMnO3, A = Pr, Sm, Dy and Ho, space group Pnma (No. 62) (±3 kJ/mol per atom)

| compound | a (Å) | b (Å) | c (Å) | volume per formula unit (Å³) | A–O distance (Å) | energy of formation (kJ/mol) |
| --- | --- | --- | --- | --- | --- | --- |
| PrMnO3 | 5.819 | 7.549 | 5.416 | 59.5 | 2.36 | -1446 |
| SmMnO3 | 5.863 | 7.437 | 5.335 | 58.2 | 2.31 | -1445 |
| DyMnO3 | 5.840 | 7.348 | 5.259 | 56.4 | 2.25 | -1464 |
| HoMnO3 | 5.834 | 7.324 | 5.240 | 56.0 | 2.24 | -1469 |

* * *

## EMnO3, E = Dy, Ho, Er, Tm and Lu, space group P6_3cm (No. 185) (±0.03 eV per atom)

DyMnO3: a 6.145 Å; c 11.385 Å; volume per formula unit 62.1 Å³; energy of formation -15.17 eV per formula unit. HoMnO3: a 6.117 Å; c 11.380 Å; volume per formula unit 61.5 Å³; energy of formation -15.25 eV per formula unit. ErMnO3: a 6.094 Å; c 11.368 Å; volume per formula unit 60.9 Å³; energy of formation -15.32 eV per formula unit. TmMnO3: a 6.068 Å; c 11.357 Å; volume per formula unit 60.4 Å³; energy of formation -15.32 eV per formula unit. LuMnO3: a 6.020 Å; c 11.350 Å; volume per formula unit 59.4 Å³; energy of formation -15.32 eV per formula unit.

* * *

# Mixtures of solids and their lowest-energy products at 0 K (calculated)

PbCl2 + ThCl4: no products of lower energy found
+++

# Exercise
How many lines further up contain "solids"?

# Solution
1